5 Plants To Bring Some Color To Your Indoor Space This Winter

Houseplants add warmth and color to any room in your home. During the cold winter months, having houseplants to care for and admire can surround you with a bit of the outdoors when you're stuck inside. Contrary to popular beliefs, taking care of plants in the winter doesn't have to be so difficult. Once you set them up for success, they're less work to care for than in the summer. You won't have to water them as often or fertilize them since they're usually dormant for these months, according to Joy Us Garden.


You must watch out for any drafts, though, when creating an environment for your plants to live in through the winter. Placing them near windows makes sense to provide them with the proper amount of sunlight, but this is often where cold drafts sneak into your home. Instead, move your houseplants back from the window, and use grow lights for supplemental light. Air vents are another place to watch out. When you have your heat on, it'll dry out the air and your plants. To remedy this, consider using a humidifier. Your plants may not thrive during these months, but certain types are resilient enough to make it to spring.

1. Snake plant

Snake plants are perfect for inexperienced owners because they're so sturdy. It's hard to kill this plant, so they can easily survive in winter and add color to your indoor space. Unless you're trying to kill your snake plant and leave it outside in the snow, you can neglect it, and it'll still live. This plant has tall pointed leaves with a green print similar to snakeskin. Their unique look makes them the perfect addition to your collection to incorporate various leaf colors and textures.

Crystal structures (calculated, from a machine-learned potential, ±0.05 eV per atom)

MgFeTiV4O12
Space group C2 (No. 5), 38 atoms in the conventional cell
Cell: a = 10.575 Å, b = 8.430 Å, c = 5.673 Å, β = 110.59 °
Mg ×2 at 0.0000 0.2932 0.5000; neighbours 4 O at 1.99 Å
Ti ×2 at 0.0000 0.9159 0.5000; neighbours 6 O at 1.80–2.11 Å
V ×4 at 0.7802 0.4032 0.9614; neighbours 4 O at 1.68–1.79 Å
V ×4 at 0.7765 0.6052 0.4323; neighbours 5 O at 1.82–2.12 Å
Fe ×2 at 0.0000 0.0937 0.0000; neighbours 6 O at 2.09–2.14 Å
O ×4 at 0.6085 0.4285 0.8729; neighbours 1 V at 1.72 Å, 1 Ti at 2.02 Å, 1 Fe at 2.09 Å
O ×4 at 0.8093 0.2058 0.9324; neighbours 2 V at 1.71–2.12 Å, 1 Fe at 2.14 Å
O ×4 at 0.0895 0.1132 0.3912; neighbours 1 V at 1.91 Å, 1 Mg at 2.00 Å, 1 Fe at 2.09 Å, 1 Ti at 2.11 Å
O ×4 at 0.8423 0.5041 0.7717; neighbours 2 V at 1.68–1.99 Å
O ×4 at 0.8612 0.4444 0.2908; neighbours 2 V at 1.79–1.95 Å, 1 Mg at 1.99 Å
O ×4 at 0.8722 0.7877 0.5367; neighbours 1 Ti at 1.80 Å, 1 V at 1.82 Å
Volume 236.7 Å³ per formula unit, formation energy -47.21 eV per formula unit

MgPtZn2
Space group Pmmm (No. 47), 4 atoms in the conventional cell
Cell: a = 2.921 Å, b = 3.758 Å, c = 5.512 Å
Mg ×1 at 0.5000 0.0000 0.5000; neighbours 2 Pt at 2.76 Å, 8 Zn at 2.79 Å, 2 Mg at 2.92 Å
Zn ×2 at 0.0000 0.5000 0.2350; neighbours 4 Zn at 2.59–2.92 Å, 4 Pt at 2.71 Å, 4 Mg at 2.79 Å
Pt ×1 at 0.5000 0.0000 0.0000; neighbours 8 Zn at 2.71 Å, 2 Mg at 2.76 Å, 2 Pt at 2.92 Å
Volume 60.5 Å³ per formula unit, formation energy -1.51 eV per formula unit


Cs2MSbCl6 (Fm-3m), M = Li, Na and K (calculated, from a machine-learned potential, ±0.03 eV/atom)

- Cs2LiSbCl6: a 10.363 Å, volume per formula unit 278.2 Å³, M–Cl distance 2.55 Å, formation energy from the elements -1.797 eV/atom
- Cs2NaSbCl6: a 10.642 Å, volume per formula unit 301.3 Å³, M–Cl distance 2.70 Å, formation energy from the elements -1.799 eV/atom
- Cs2KSbCl6: a 11.062 Å, volume per formula unit 338.4 Å³, M–Cl distance 2.91 Å, formation energy from the elements -1.795 eV/atom

Cs2TScBr6 (Fm-3m), T = Na, K and Rb (±3 kJ/mol per atom)

| compound | a (Å) | T–Br distance (Å) | formation energy (kJ/mol) |
| --- | --- | --- | --- |
| Cs2NaScBr6 | 10.952 | 2.85 | -1983 |
| Cs2KScBr6 | 11.346 | 3.05 | -1991 |
| Cs2RbScBr6 | 11.558 | 3.16 | -1974 |


Crystal structures (calculated, machine-learned potential, ±0.03 eV/atom)

### MgV4O8F4
Space group P1 (No. 1), 17 atoms in the conventional cell
Cell: a = 5.015 Å, b = 5.112 Å, c = 9.126 Å, α = 77.97 °, β = 77.95 °, γ = 61.11 °
Mg ×1 at 0.9000 0.8730 0.3035
V ×1 at 0.0335 0.0439 0.9699
V ×1 at 0.7657 0.8275 0.7294
V ×1 at 0.4679 0.5434 0.4943
V ×1 at 0.2171 0.2655 0.2427
O ×1 at 0.7967 0.9565 0.8898
O ×1 at 0.9910 0.3656 0.8868
O ×1 at 0.5095 0.8378 0.3865
O ×1 at 0.5421 0.1404 0.6331
O ×1 at 0.0099 0.5730 0.1431
O ×1 at 0.1124 0.7428 0.6302
O ×1 at 0.1884 0.9849 0.1384
O ×1 at 0.2394 0.4838 0.3870
F ×1 at 0.7238 0.5397 0.6396
F ×1 at 0.6301 0.1794 0.1454
F ×1 at 0.8682 0.2223 0.3835
F ×1 at 0.3918 0.7899 0.8647
Volume 198.8 Å³ per formula unit, formation energy -2.614 eV/atom

### MgV4O5F7
Space group P1 (No. 1), 17 atoms in the conventional cell
Cell: a = 4.990 Å, b = 5.410 Å, c = 8.820 Å, α = 72.41 °, β = 89.47 °, γ = 62.76 °
Mg ×1 at 0.7966 0.4045 0.6007
V ×1 at 0.7496 0.4543 0.2561
V ×1 at 0.4586 0.0194 0.4949
V ×1 at 0.2401 0.5406 0.7679
V ×1 at 0.0444 0.9640 0.0106
O ×1 at 0.4088 0.7655 0.0688
O ×1 at 0.4591 0.7166 0.6744
O ×1 at 0.5692 0.2615 0.3135
O ×1 at 0.0278 0.7380 0.8747


All you really have to worry about with a snake plant is that you water them at least once a month. They prefer indirect light but will live with low light and can handle cold temperatures. According to The Healthy Houseplant, snake plants can take being in weather as cold as 55 degrees Fahrenheit; although, this won't be a problem if you keep it indoors. They also don't need a humid environment, so they're perfect if you don't want to purchase a humidifier.

2. Christmas cactus

The Christmas cactus may seem like any other cactus, but during the cold holiday season, it can bloom beautiful flowers in a variety of colors. They come in red, pink, yellow, orange, purple, and white. It's unusual for flowers to bloom during the winter, but with the proper care, this plant will add bright colors to inside your home when the snow covers everything outdoors.


The Old Farmer's Almanac explains that a Christmas cactus needs bright, indirect light to thrive and bloom. This amount of sunlight can be tricky in the winter but grow lights can help. Unlike other cacti, this one needs a humid environment. If you don't want to use a humidifier, placing your plant in the bathroom will also provide it with humidity from when you shower. The Christmas cactus can live with temperatures of 65 degrees Fahrenheit as long as the air is humid. They should be watered about every other week and fertilized monthly to encourage them to bloom.

Unrelated to the page above, a table of results:
# Relaxed crystal structures (calculated, ±3 kJ/mol per atom)

BaLaMnInO6
Space group F-43m (No. 216), 40 atoms in the conventional cell
Cell: a = 7.970 Å
Ba ×4 at 0.2500 0.2500 0.7500; neighbours 12 O at 2.82 Å
La ×4 at 0.2500 0.7500 0.7500; neighbours 12 O at 2.82 Å
Mn ×4 at 0.5000 0.5000 0.5000; neighbours 6 O at 1.89 Å
In ×4 at 0.0000 0.0000 0.0000; neighbours 6 O at 2.10 Å
O ×24 at 0.2630 0.5000 0.5000; neighbours 1 Mn at 1.89 Å, 1 In at 2.10 Å, 2 La at 2.82 Å, 2 Ba at 2.82 Å
Volume 126.6 Å³ per formula unit, formation energy -2547 kJ/mol

---

BaLa2In2O7
Space group P4_2/mnm (No. 136), 48 atoms in the conventional cell
Cell: a = 5.900 Å, c = 20.705 Å
Ba ×4 at 0.7416 0.2584 0.5000; neighbours 12 O at 2.75–3.48 Å
La ×8 at 0.2739 0.7261 0.3159; neighbours 7 O at 2.32–2.69 Å
In ×8 at 0.2424 0.2424 0.6008; neighbours 6 O at 2.10–2.33 Å
O ×4 at 0.5000 0.5000 0.5915; neighbours 2 In at 2.16 Å, 2 La at 2.69 Å, 2 Ba at 2.77 Å
O ×4 at 0.5000 0.5000 0.8683; neighbours 2 In at 2.12 Å, 2 La at 2.53 Å, 2 Ba at 3.48 Å
O ×8 at 0.0000 0.5000 0.1127; neighbours 2 In at 2.10 Å, 2 La at 2.56 Å, 2 Ba at 3.13 Å
O ×8 at 0.3125 0.3125 0.7095; neighbours 3 La at 2.32–2.51 Å, 1 In at 2.33 Å
O ×4 at 0.2961 0.7039 0.0000; neighbours 2 In at 2.11 Å, 4 Ba at 2.75–3.19 Å
Volume 180.2 Å³ per formula unit, formation energy -3347 kJ/mol

* * *

# Relaxed crystal structures (±1.2 kcal/mol per atom)

### Ba24In19N11
Space group P1 (No. 1), 54 atoms in the conventional cell
Cell: a = 10.377 Å, b = 10.590 Å, c = 18.123 Å, α = 106.57 °, β = 90.32 °, γ = 119.05 °
Ba ×1 at 0.5491 0.4572 0.3491; neighbours 3 N at 2.69–3.02 Å, 5 In at 3.69–4.09 Å, 8 Ba at 3.75–4.06 Å
Ba ×1 at 0.2245 0.4473 0.0307; neighbours 3 N at 2.63–2.94 Å, 5 In at 3.74–4.07 Å, 8 Ba at 3.78–4.03 Å
Ba ×1 at 0.2265 0.8102 0.0279; neighbours 3 N at 2.64–3.19 Å, 6 In at 3.63–3.93 Å, 7 Ba at 3.72–4.01 Å
Ba ×1 at 0.9135 0.4542 0.3442; neighbours 3 N at 2.61–2.92 Å, 5 In at 3.73–4.02 Å, 7 Ba at 3.79–3.97 Å
Ba ×1 at 0.0429 0.4483 0.8497; neighbours 3 N at 2.69–2.98 Å, 4 In at 3.70–4.02 Å, 8 Ba at 3.73–3.99 Å
Ba ×1 at 0.5952 0.1898 0.1565; neighbours 2 N at 2.64 Å, 6 In at 3.69–3.85 Å, 5 Ba at 3.97–4.01 Å
Ba ×1 at 0.9150 0.1970 0.4742; neighbours 3 N at 2.62–2.84 Å, 5 In at 3.70–3.93 Å, 7 Ba at 3.73–4.03 Å
Ba ×1 at 0.7250 0.4551 0.5295; neighbours 3 N at 2.67–2.75 Å, 4 In at 3.71–4.02 Å, 8 Ba at 3.75–4.01 Å
Ba ×1 at 0.9093 0.8120 0.3491; neighbours 3 N at 2.70–3.08 Å, 8 Ba at 3.74–4.03 Å, 6 In at 3.74–3.97 Å
Ba ×1 at 0.5832 0.8075 0.0277; neighbours 3 N at 2.64–3.15 Å, 6 In at 3.64–3.93 Å, 8 Ba at 3.72–4.01 Å
Ba ×1 at 0.7278 0.8111 0.5298; neighbours 3 N at 2.75–2.80 Å, 8 Ba at 3.73–4.04 Å, 4 In at 3.76–4.01 Å
Ba ×1 at 0.5854 0.5643 0.1608; neighbours 2 N at 2.59–2.61 Å, 5 In at 3.71–3.89 Å, 5 Ba at 3.85–4.01 Å
Ba ×1 at 0.4018 0.4474 0.8483; neighbours 3 N at 2.69–3.03 Å, 4 In at 3.71–3.99 Å, 8 Ba at 3.73–3.99 Å
Ba ×1 at 0.2807 0.2045 0.4751; neighbours 3 N at 2.73–2.81 Å, 5 In at 3.70–3.99 Å, 8 Ba at 3.76–4.06 Å
Ba ×1 at 0.3970 0.1776 0.9607; neighbours 2 N at 2.63–2.66 Å, 5 In at 3.67–3.80 Å, 5 Ba at 3.94–3.99 Å
Ba ×1 at 0.0976 0.2017 0.6537; neighbours 3 N at 2.76–2.80 Å, 4 In at 3.69–4.04 Å, 8 Ba at 3.73–4.02 Å
Ba ×1 at 0.3986 0.8003 0.8466; neighbours 3 N at 2.73–2.97 Å, 4 In at 3.66–4.08 Å, 8 Ba at 3.75–3.96 Å
Ba ×1 at 0.0894 0.8161 0.5299; neighbours 3 N at 2.67–2.81 Å, 7 Ba at 3.73–4.03 Å, 4 In at 3.75–3.96 Å

3. ZZ plant

ZZ plants are unique because of their tall stems and shiny leaves that look similar to feathers. They also have rhizomes under the soil that hold lots of moisture, so they can withstand long periods without getting water. Every three weeks is the most you should water a ZZ plant, according to Simplify Plants. They're great plants to keep in the winter because they can easily adapt to almost any environment.


The biggest tip to keep in mind with ZZ plants is not to shock them with sudden changes. Cold drafts will cause the plant to stress, making their leaves drop, but they can handle temperatures as low as 45 degrees Fahrenheit. However, they prefer 60 F to 70 F. It's the same situation for the amount of sunlight they can tolerate. ZZ plants will thrive and grow rapidly in bright light. Although they will live in low light, just don't expect new growth.

4. Shamrock plant

Oxalis triangularis, also known as the shamrock plant, is another low-maintenance plant that's great to have in your home during winter. It has unique leaves, resembling shamrocks, that can be green or dark purple and will add unique color to your indoor space. Although, what makes this plant really special is that its leaves stay open in the daytime and fold closed every night. It even has white or pink flowers that bloom from spring to summer.


The shamrock plant can take temperatures as low as 60 degrees Fahrenheit but prefers up to 75 F (via Stauffers of Kissel Hill). It usually needs water two times a month maximum and bright, indirect light. However, once dormant during winter, it requires almost no upkeep. Country Living recommends putting your shamrock plant in a cold, dark room for this period. Be sure not to water it either. You'll know your plant is dormant if it isn't putting out new growth.

5. Jade plant

Jade plants may be succulents, but they don't require the same desert environment to live. They're easy to care for because you don't have to water them often. One of the downsides to keeping a jade plant during the winter is that it may become leggy and drop some leaves. However, these green leaves will be perfect for propagating; you don't even have to move them from the spot they fell in (via Houseplant Central).


This plant will thrive in bright, indirect light, which is possible in the winter if you use grow bulbs for supplemental sun. However, jade plants can live in low light, according to Simplify Plants. The same goes for the temperatures they can withstand. Though the plant prefers temperatures between 65 degrees Fahrenheit and 85 F, it can handle 50 F. A jade plant doesn't need frequent watering either since it's part of the succulent family and stores water in its leaves. The most you should water a jade plant is every three weeks.

